Where to put chest card if sold back at shop

By Gath3, in Descent: Journeys in the Dark

I think I saw a thread a while back regarding this issue, but I couldnt find it. If you sell back a treasure at half price, does your group put it with the shop items or reshuffle it back into the chest deck. I typically play OL, and I am thinking it should go into the shop deck. But thats my two cents. Has anyone officially ruled on this?

Next comes calculated results. The piece continues afterwards.
____________
Na2MgH16B12O28 polymorphs (computed, ±40 kJ/mol)

1) P2_1/c, 536.7 Å³ per formula unit, relative energy 0.0 kJ/mol; a = 7.739 Å, b = 7.451 Å, c = 18.785 Å, β = 97.7 °
   Na: 6 O at 2.31–2.95 Å
   Mg: 6 O at 2.03–2.15 Å
   B: 3 to 4 O at 1.35–1.51 Å
   H: 1 O at 0.96–0.99 Å
   O: 0 to 3 B at 1.35–1.51 Å, 0 to 2 H at 0.96–0.99 Å, 0 to 1 Mg at 2.03–2.15 Å, 0 to 1 Na at 2.31–2.95 Å

2) P2_1/c, 580.6 Å³ per formula unit, relative energy 3636.5 kJ/mol; a = 9.401 Å, b = 13.089 Å, c = 9.469 Å, β = 94.7 °
   Na: 6 O at 2.27–2.49 Å
   Mg: 6 O at 1.95–2.10 Å
   B: 1 to 4 O at 1.21–1.61 Å, 0 to 1 B at 2.00 Å, 0 to 2 H at 1.16–1.21 Å
   H: 0 to 1 O at 0.96–1.04 Å, 0 to 1 B at 1.16–1.21 Å
   O: 0 to 1 H at 0.96–1.04 Å, 0 to 2 B at 1.21–1.61 Å, 0 to 1 Na at 2.27–2.49 Å, 0 to 1 O at 1.45 Å, 0 to 1 Mg at 1.95–2.10 Å

Relaxed crystal structures (±1.2 kcal/mol per atom)

### H3BNF4
Space group P-1 (No. 2), 18 atoms in the conventional cell
Cell: a = 5.216 Å, b = 5.216 Å, c = 6.392 Å, α = 108.35 °, β = 106.35 °, γ = 95.88 °
B ×2 at 0.2654 0.3551 0.6831; neighbours 4 F at 1.38–1.41 Å
H ×2 at 0.2808 0.1470 0.1171; neighbours 1 N at 1.03 Å
H ×2 at 0.1484 0.8349 0.1089; neighbours 1 N at 1.03 Å
H ×2 at 0.1560 0.8763 0.8595; neighbours 1 N at 1.03 Å
N ×2 at 0.1327 0.9684 0.0190; neighbours 3 H at 1.03 Å, 1 N at 1.43 Å
F ×2 at 0.1332 0.2322 0.4444; neighbours 1 B at 1.38 Å
F ×2 at 0.0736 0.3805 0.8013; neighbours 1 B at 1.41 Å
F ×2 at 0.4084 0.6237 0.7353; neighbours 1 B at 1.41 Å
F ×2 at 0.4433 0.1996 0.7622; neighbours 1 B at 1.39 Å
Volume 77.4 Å³ per formula unit, formation energy -397 kcal/mol

---

### H12BN4F3
Space group Pna2_1 (No. 33), 80 atoms in the conventional cell
Cell: a = 11.371 Å, b = 9.816 Å, c = 6.530 Å
B ×4 at 0.7297 0.4617 0.5776; neighbours 3 F at 1.39 Å, 1 N at 1.55 Å
H ×4 at 0.8121 0.2913 0.7244; neighbours 1 N at 1.04 Å
H ×4 at 0.6951 0.3487 0.8554; neighbours 1 N at 1.04 Å
H ×4 at 0.8213 0.4376 0.8607; neighbours 1 N at 1.04 Å
H ×4 at 0.6237 0.1634 0.5004; neighbours 1 N at 1.01 Å
H ×4 at 0.5054 0.0704 0.5083; neighbours 1 N at 1.01 Å
H ×4 at 0.6117 0.0437 0.6711; neighbours 1 N at 1.01 Å
H ×4 at 0.8599 0.1199 0.4623; neighbours 1 N at 1.02 Å
H ×4 at 0.9727 0.1312 0.6124; neighbours 1 N at 1.01 Å
H ×4 at 0.8573 0.0483 0.6871; neighbours 1 N at 1.01 Å
H ×4 at 0.5145 0.6819 0.5223; neighbours 1 N at 1.01 Å
H ×4 at 0.4009 0.7011 0.6699; neighbours 1 N at 1.01 Å
H ×4 at 0.4330 0.8190 0.5051; neighbours 1 N at 1.01 Å
N ×4 at 0.7671 0.3786 0.7686; neighbours 3 H at 1.04 Å, 1 B at 1.55 Å
N ×4 at 0.5941 0.0671 0.5229; neighbours 3 H at 1.01 Å
N ×4 at 0.8835 0.1332 0.6110; neighbours 3 H at 1.01 Å
N ×4 at 0.4305 0.7167 0.5252; neighbours 3 H at 1.01 Å
F ×4 at 0.6506 0.3847 0.4609; neighbours 1 B at 1.40 Å
F ×4 at 0.8298 0.4894 0.4600; neighbours 1 B at 1.40 Å
F ×4 at 0.6770 0.5828 0.6384; neighbours 1 B at 1.39 Å
Volume 182.2 Å³ per formula unit, formation energy -430 kcal/mol

---

### H4BNF4
Space group Pnma (No. 62), 40 atoms in the conventional cell
Cell: a = 8.413 Å, b = 5.894 Å, c = 7.004 Å
B ×4 at 0.5832 0.7500 0.3075; neighbours 4 F at 1.39 Å
H ×4 at 0.7797 0.7500 0.9061; neighbours 1 N at 1.02 Å
H ×4 at 0.7140 0.7500 0.6815; neighbours 1 N at 1.02 Å
H ×8 at 0.6140 0.6095 0.8493; neighbours 1 N at 1.02 Å
N ×4 at 0.6810 0.7500 0.8218; neighbours 4 H at 1.02 Å
F ×4 at 0.4523 0.7500 0.4291; neighbours 1 B at 1.39 Å
F ×4 at 0.7232 0.7500 0.4151; neighbours 1 B at 1.40 Å
F ×8 at 0.5801 0.5572 0.1913; neighbours 1 B at 1.40 Å
____________
Back to the piece.


Gath said:

-- calculated results --
'''
Crystal structures (computed, machine-learned potential, ±4 kJ/mol per atom)

NaFeSO4F
Space group C2/c (No. 15), 32 atoms in the conventional cell
Cell: a = 6.613 Å, b = 8.655 Å, c = 7.160 Å, β = 113.67 °
Na ×4 at 0.5000 0.8381 0.7500; neighbours 1 F at 2.17 Å, 6 O at 2.42–2.84 Å
Fe ×4 at 0.5000 0.5000 0.5000; neighbours 2 F at 1.94 Å, 4 O at 2.17 Å
S ×4 at 0.5000 0.1815 0.7500; neighbours 4 O at 1.47 Å
O ×8 at 0.6099 0.2794 0.6492; neighbours 1 S at 1.48 Å, 1 Fe at 2.17 Å, 2 Na at 2.44–2.84 Å
O ×8 at 0.3376 0.0809 0.5964; neighbours 1 S at 1.47 Å, 1 Fe at 2.17 Å, 1 Na at 2.42 Å
F ×4 at 0.5000 0.5872 0.7500; neighbours 2 Fe at 1.94 Å, 1 Na at 2.17 Å
Volume 93.8 Å³ per formula unit, formation energy -1550 kJ/mol

Na2FeZrSi2O8F
Space group P2_1/c (No. 14), 60 atoms in the conventional cell
Cell: a = 7.094 Å, b = 9.773 Å, c = 10.594 Å, β = 107.94 °
Na ×4 at 0.5241 0.6131 0.3086; neighbours 1 F at 2.28 Å, 7 O at 2.36–2.96 Å
Na ×4 at 0.3593 0.8789 0.4371; neighbours 2 F at 2.26–2.42 Å, 5 O at 2.33–2.69 Å
Zr ×4 at 0.0268 0.6072 0.2989; neighbours 6 O at 2.02–2.23 Å
Fe ×4 at 0.1317 0.3771 0.0563; neighbours 5 O at 1.94–2.11 Å, 1 F at 2.01 Å
Si ×4 at 0.6775 0.8336 0.1204; neighbours 4 O at 1.60–1.63 Å
Si ×4 at 0.2264 0.8320 0.1272; neighbours 4 O at 1.61–1.63 Å
O ×4 at 0.1855 0.2713 0.2379; neighbours 1 Si at 1.63 Å, 1 Fe at 2.11 Å, 1 Zr at 2.15 Å, 1 Na at 2.74 Å
O ×4 at 0.1785 0.9882 0.1537; neighbours 1 Si at 1.61 Å, 1 Zr at 2.04 Å, 1 Na at 2.36 Å
O ×4 at 0.0347 0.4774 0.8866; neighbours 2 Fe at 1.98–2.05 Å, 1 Zr at 2.05 Å, 1 Na at 2.61 Å
O ×4 at 0.4516 0.8182 0.1229; neighbours 2 Si at 1.62 Å, 3 Na at 2.69–2.96 Å
O ×4 at 0.2689 0.4926 0.3875; neighbours 1 Si at 1.61 Å, 1 Zr at 2.02 Å, 1 Na at 2.51 Å
O ×4 at 0.0866 0.7284 0.4860; neighbours 1 Si at 1.63 Å, 1 Fe at 2.07 Å, 1 Zr at 2.23 Å, 1 Na at 2.61 Å
O ×4 at 0.3108 0.2552 0.0038; neighbours 1 Si at 1.60 Å, 1 Fe at 1.94 Å, 2 Na at 2.41–2.54 Å
O ×4 at 0.2196 0.7417 0.2524; neighbours 1 Si at 1.61 Å, 1 Zr at 2.06 Å, 2 Na at 2.33–2.41 Å
F ×4 at 0.3750 0.4943 0.1185; neighbours 1 Fe at 2.01 Å, 3 Na at 2.26–2.42 Å
Volume 174.7 Å³ per formula unit, formation energy -4261 kJ/mol

RbNa2FeF6
Space group Fm-3m (No. 225), 40 atoms in the conventional cell
Cell: a = 8.927 Å
Rb ×4 at 0.5000 0.5000 0.5000; neighbours 6 F at 2.55 Å
Na ×8 at 0.2500 0.2500 0.7500
Fe ×4 at 0.0000 0.5000 0.5000; neighbours 6 F at 1.92 Å
F ×24 at 0.2148 0.5000 0.5000; neighbours 1 Fe at 1.92 Å, 1 Rb at 2.55 Å
Volume 177.9 Å³ per formula unit, formation energy -2549 kJ/mol

Na3FeU6F30
Space group P-3c1 (No. 165), 80 atoms in the conventional cell
Cell: a = 9.802 Å, c = 12.923 Å
Na ×4 at 0.6667 0.3333 0.6614; neighbours 6 F at 2.25–2.31 Å
Na ×2 at 0.0000 0.0000 0.5000; neighbours 12 F at 2.58–2.65 Å
U ×12 at 0.0752 0.6746 0.6020; neighbours 9 F at 2.27–2.39 Å
Fe ×2 at 0.0000 0.0000 0.7500; neighbours 6 F at 1.92 Å
F ×12 at 0.8683 0.5645 0.7168; neighbours 1 Na at 2.25 Å, 2 U at 2.30–2.39 Å
F ×12 at 0.8809 0.6914 0.5180; neighbours 2 U at 2.27–2.34 Å, 1 Na at 2.65 Å
F ×12 at 0.1194 0.5851 0.4477; neighbours 2 U at 2.31–2.38 Å, 1 Na at 2.31 Å
F ×12 at 0.0794 0.8991 0.6604; neighbours 1 Fe at 1.92 Å, 1 U at 2.31 Å, 1 Na at 2.58 Å
F ×12 at 0.3400 0.8283 0.6367; neighbours 2 U at 2.27–2.30 Å
Volume 537.6 Å³ per formula unit, formation energy -14453 kJ/mol

Na2ZnFeF7
Space group C2/c (No. 15), 176 atoms in the conventional cell
Cell: a = 12.535 Å, b = 7.317 Å, c = 24.394 Å, β = 99.60 °
'''
The text goes on here.

I think I saw a thread a while back regarding this issue, but I couldnt find it. If you sell back a treasure at half price, does your group put it with the shop items or reshuffle it back into the chest deck. I typically play OL, and I am thinking it should go into the shop deck. But thats my two cents. Has anyone officially ruled on this?

Crystal structures (calculated, ±1.2 kcal/mol per atom)

Er7Pd2Te2
Space group Imm2 (No. 44), 22 atoms in the conventional cell
Cell: a = 3.905 Å, b = 15.434 Å, c = 9.428 Å
Er ×4 at 0.0000 0.1283 0.4159; neighbours 2 Pd at 2.84 Å, 3 Te at 3.06–3.12 Å, 10 Er at 3.48–4.37 Å
Er ×4 at 0.0000 0.3163 0.6242; neighbours 3 Pd at 2.82–3.10 Å, 1 Te at 3.13 Å, 10 Er at 3.46–3.90 Å
Er ×4 at 0.5000 0.8569 0.7629; neighbours 3 Pd at 2.89–3.66 Å, 2 Te at 3.10 Å, 11 Er at 3.46–4.42 Å
Er ×2 at 0.0000 0.0000 0.0027; neighbours 3 Te at 3.15–3.21 Å, 12 Er at 3.63–4.37 Å, 2 Pd at 3.74 Å
Te ×2 at 0.5000 0.0000 0.2655; neighbours 8 Er at 3.12–3.15 Å
Te ×2 at 0.0000 0.0000 0.6626; neighbours 7 Er at 3.06–3.21 Å
Pd ×4 at 0.5000 0.7379 0.4273; neighbours 9 Er at 2.82–3.74 Å
Volume 284.1 Å³ per formula unit, formation energy -236 kcal/mol

---

ErTmPd2
Space group Fm-3m (No. 225), 16 atoms in the conventional cell
Cell: a = 6.857 Å
Er ×4 at 0.5000 0.0000 0.0000; neighbours 8 Pd at 2.97 Å, 6 Tm at 3.43 Å
Tm ×4 at 0.5000 0.0000 0.5000; neighbours 8 Pd at 2.97 Å, 6 Er at 3.43 Å
Pd ×8 at 0.7500 0.2500 0.7500; neighbours 4 Er at 2.97 Å, 4 Tm at 2.97 Å, 6 Pd at 3.43 Å
Volume 80.6 Å³ per formula unit, formation energy -88 kcal/mol
Same arrangement of atoms: Ti2TcAl, Fe2NiGa, WTc2Al, LiNi2Ga


Why would you put a treasure item into the shop deck? It supposed to get reshuffled into the deck it came from.

Gath said:

I think I saw a thread a while back regarding this issue, but I couldnt find it. If you sell back a treasure at half price, does your group put it with the shop items or reshuffle it back into the chest deck. I typically play OL, and I am thinking it should go into the shop deck. But thats my two cents. Has anyone officially ruled on this?


If you're playing Road to Legend, you discard the card to a discard pile of that treasure type, which will be reshuffled when the deck runs out. If you're playing vanilla, you chuck it in the box. Once a treasure deck runs out there are no more.

funny.. in the german rulebook it states the card is going back to the pile.

sidequestion: does every hero get a potion when its in the treasure or only the one who opened it?

Steve-O said:

Gath said:

I think I saw a thread a while back regarding this issue, but I couldnt find it. If you sell back a treasure at half price, does your group put it with the shop items or reshuffle it back into the chest deck. I typically play OL, and I am thinking it should go into the shop deck. But thats my two cents. Has anyone officially ruled on this?


If you're playing Road to Legend, you discard the card to a discard pile of that treasure type, which will be reshuffled when the deck runs out. If you're playing vanilla, you chuck it in the box. Once a treasure deck runs out there are no more.

Not entirely accurate. In RtL, there is no Deck Discard pile, you shuffle the deck at the end of every game week (if the Heroes visited the market), and you also shuffle it every time a hero sells back an item:

"Items can also be sold at the Market, for half their purchase
price. Sold items are re-shuffled into the decks they came from.

At the end of a given week, any treasure items that were not
purchased from the Market are re-shuffled into the decks they
came from." pg 22, The Market section

As for JitD, it states, "If a treasure deck runs out of cards, it is not reshuffled. The heroes simply cannot gain any more treasure of that type this game." (pg 19) It doesn't state though what happens if a hero sells a treasure back. Does that treasure go into the box or back into the Deck? Not sure, was this ever FAQed?


as i said (again) its different in the german version.. the english one leaves a gap for what to do.

Turric4n said:

as i said (again) its different in the german version.. the english one leaves a gap for what to do.

Oh good, I was just correcting Steve-O's post. If that's how it is in the German version, I wonder if that's the intention in general?


Apparently Germans recycle more than we do. gui%C3%B1o.gif